What happens when you type ls *.c?

All about organization
Having an organized environment is something yearned for in many areas of our life. Organization can happen in simple daily places such as a pantry, desk, overall home, school notes, to big businesses and intricate systems, amongst many others. Every organized environment, no matter how simple or complex it is, must be easily accessed by whoever is interacting with it. It has to be understood and navigated with ease and comfort and overall practicality.
Linux file system
The Linux file system, as most file systems, works like an internal network where all the information is stored — from operating system files, user information, user input and more. Files and directories can be created by the users, and managed by them, groups, and others. Navigation is carried out by prompting commands. The starting point, mother of all folders is the root folder, better known as the root directory. The file system develops inside it and can be made up of numerous amounts of directories within directories.
These directories can contain other directories inside, as well as files. Files can be of any extension or type and can be stored in any directory within this file system network. As previously stated, any organized environment must be easily accessed and navigated, and the Linux file system is no exception to this rule. There are several commands that come in handy to properly, easily and comfortably navigate the system and access the information within every directory in an organized and practical manner.
There are four main types of commands:
Executable programs, built in commands (part of the shell itself), shell functions (useful for scripting repetitive administration tasks) and alias (a replacement command to call other commands).
In this post, we will concentrate on executable programs. A program is a sequence of instructions that the computer understands, to carry out a specific action. These are considered core commands and are stored in the directory /usr/bin, a directory that the system refers to when carrying out a command.
Linux works with files and directories, and everything can be found in them.
Every time a core command is prompted, the user is “standing somewhere”. This means that the user is inside a specific place in this file network — and this place is called a directory. It is very important to know where you are “standing” — a.k.a where in the directory system you are, because whatever you prompt will be acting over the contents of that directory, or take this directories location as a starting point.
Core commands — ls
One of the most important core commands is ls. It is used to list the files and directories within the directory the user prompts it from. Basically, it shows everything stored in that directory. It literally lists the contents — a key word to remember and associate with the command: list — ls.
When prompted, ls will output the list of names of contents of the directory where it was prompted from, to the standard output and will show more, or less information, depending on the options prompted. This means that ls can be executed by itself, or options and arguments can be added to output further information and details about the content of the directory.
By itself, ls only prompts the names of files and directories.

Some options include:
ls — l for long format. This outputs not only the file name, but also the file type, the file permissions, number of hard links to the file, file owner, file group, file size (shown in bytes), and date and time.

ls — a will list the hidden files, since ls does not show them by default. Hidden files are those that begin with a dot (.):

ls — R will list the contents of the subdirectories recursively:

And many options more.
Also, options can be prompted several at once to combine the outputs, like so:
ls -la will list the output in long format AND show hidden files:

In complex systems, a directory can be filled with hundreds of files. The output of ls in therefore very long and tedious to analyze when looking for a specific type of file or files. Here is where wildcards can come in handy.
Wildcards are symbols that can represent certain characters or group of characters. Kind of how a Joker works in card games. Wildcards are used as a substitute for characters and group the outcome in order to take actions upon them.
Combined with ls, wildcards can be used to filter the output. The most generic wildcard is *. This wildcard represents every character. This might seem useless, because if it represents every character, there is no obvious use for it. But, * can be combined with other characters to make up the filter needed.
When placed after a word or character, * represents everything that comes before said characters. When placed after certain characters, * represents everything that comes afterwards. This is better explained with examples:
Let’s say every item in my grocery list is made of its name followed by the category it belongs to:

If I were to find myself in the supermarket with this list, and was passing through the vegetable section, I would want to see only the vegetables in my list in order to get them all at once, and not having to walk back and forth from different sections of the supermarket every time. If I were to have my list on a directory, and every item was a file, I would prompt ls *vegetable, and the output would list ONLY those items ending with the extension “.vegetable”.

The * can also be used at the end of a text, to list files that begin with a certain letter for example (a*) or in the middle of a text to list files that begin with a certain letter(s) AND end with others, for example (a*.vegetables).
There are other types of wildcards that work differently than the *:
? = Matches a single character. Can be used more than once to represent as many single characters as needed. For example: “number:?2” will list only the files that are called “number:” and end with “2”, but only have one character before that “2”: number:02, number:12, number:22, number:32…
[xx] = Where the x’s represent any characters. This will match the characters enclosed in the brackets. For example: Photo[1–6]00 will match “Photo100”, “Photo200”, “Photo300”, “Photo400”, “Photo500” and “Photo600”.
Therefore, with the concepts stated above, we are now able to break down what ls *.c will do.
ls will list all files, but *.c will filter the output to only list those files with the “.c” extension. No matter the name, if the file ends with a “.c”, it will be listed.

ls is one of many core commands in the Linux operating system that helps understand and display the contents of any directory
.ls is a very useful command and together with the options and wildcards the command can be optimized for the convenience of the user in order to improve the understanding and exploration of the files within any directory for a better file manipulation and listing.

== Task ==
Give each line further down that contains "FCOCBr".

== Data ==
## Bond dissociation enthalpy by substituent, computed (gas phase, 298.15 K, from a machine-learned potential, ±0.4 kcal/mol)

substituent: molecule | product | bond dissociation enthalpy (kcal/mol)
- fluoro: FCOCBr | [O]CF + [CH2]Br | 83.9
- acetoxy: CC(=O)OCOCBr | CC(=O)OC[O] + [CH2]Br | 84.7
- carbamoyl: NC(=O)COCBr | NC(=O)C[O] + [CH2]Br | 85.8
- chloro: ClCOCBr | [O]CCl + [CH2]Br | 85.9
- bromo: BrCOCBr | [CH2]Br + [O]CBr | 86.0
- methoxy: COCOCBr | COC[O] + [CH2]Br | 86.0
- methylthio: CSCOCBr | CSC[O] + [CH2]Br | 86.2
- trifluoromethyl: FC(F)(F)COCBr | [O]CC(F)(F)F + [CH2]Br | 86.7
- nitro: O=[N+]([O-])COCBr | [O]C[N+](=O)[O-] + [CH2]Br | 86.8
- formyl: O=CCOCBr | [O]CC=O + [CH2]Br | 86.8
- amino: NCOCBr | NC[O] + [CH2]Br | 86.9
- dimethylamino: CN(C)COCBr | CN(C)C[O] + [CH2]Br | 87.0
- mercapto: SCOCBr | [O]CS + [CH2]Br | 87.0
- ethyl: CCCOCBr | CCC[O] + [CH2]Br | 87.4
- acetamido: CC(=O)NCOCBr | CC(=O)NC[O] + [CH2]Br | 87.5
- aminomethyl: NCCOCBr | NCC[O] + [CH2]Br | 87.6
- carboxy: O=C(O)COCBr | [O]CC(=O)O + [CH2]Br | 88.1
- cyano: N#CCOCBr | N#CC[O] + [CH2]Br | 88.4
- 4-aminophenyl: Nc1ccc(COCBr)cc1 | Nc1ccc(C[O])cc1 + [CH2]Br | 88.6
- methoxycarbonyl: COC(=O)COCBr | COC(=O)C[O] + [CH2]Br | 88.9

== Answer ==
- fluoro: FCOCBr | [O]CF + [CH2]Br | 83.9